== Given ==
Geometry of CC(=O)Nc1cc[nH]n1, C5H7N3O (computed, isolated molecules, Å, at the energy minimum)

Rotational constants (GHz): 5.043, 0.998, 0.838

16
C5H7N3O
C 0.127 -1.053 1.272
C -0.666 0.693 -2.653
O -0.346 -1.982 0.648
H -0.113 2.738 -2.702
N 0.307 0.190 0.735
C 0.543 -1.184 2.716
H 1.137 -0.345 3.071
H 1.109 -2.105 2.827
H 0.705 0.916 1.303
C -0.019 0.564 -0.566
H -0.853 -1.236 -1.585
H -0.354 -1.266 3.327
C -0.574 -0.202 -1.611
N 0.215 1.822 -0.920
N -0.192 1.873 -2.204
H -1.026 0.576 -3.659

-----

**Isomers, calculated (isolated molecules, 298.15 K, machine-learned potential, ±0.2 kcal/mol)**

C19H34N2O

isomer: relative enthalpy (kcal/mol)
CN(C)[C@@H]1C[C@H]2CC[C@@]2(NC[C@H]2CC[C@@H]3CCOCC[C@H]32)C1: 0.0
CN(C)[C@@H]1C[C@H]2CC[C@@]2(NC[C@@H]2CC[C@H]3CCOCC[C@@H]32)C1: 0.1
CN(C)[C@@H]1C[C@H]2CC[C@@]2(NC[C@@H]2CC[C@@H]3CCOCC[C@@H]32)C1: 1.6
CN(C)[C@@H]1C[C@@H]2CC[C@@]2(NC[C@H]2CC[C@@H]3CCOCC[C@@H]32)C1: 21.8

C10H14O2

COC/C=C/C=C/C=C/C(C)=O: 0.0
COC/C=C/C=C\C=C\C(C)=O: 1.3
COC/C=C/C=C/C=C\C(C)=O: 2.0
COC/C=C/C=C\C=C/C(C)=O: 3.8

C10H16O2

C=C[C@H]1CC[C@H](C(=O)OC)CC1: 0.0
C=C[C@H]1CC[C@@H](C(=O)OC)CC1: 1.8

C4H11BrOSSi

C[S@@](=O)CC[C@@H]([SiH3])Br: 0.0
C[S@@](=O)CC[C@H]([SiH3])Br: 0.4

-----

**Tautomers, calculated (gas phase, 298.15 K, ±1.4 kJ/mol)**

tautomer A: tautomer B | ΔH (A to B) (kJ/mol) | ΔG (A to B) (kJ/mol) | B at equilibrium (%)
- CC(=O)C(F)(F)F: C=C(O)C(F)(F)F | 38 | 41 | <1

== Exercise ==
How many lines before this contain "isolated"?

== Solution ==
2


A Guide to Racing Seat Belt Certifications: FIA 8853-2016, SFI 16.1, SFI 16.5



FIA 8853-2016、SFI 16.1 和 SFI 16.5,The safety of racing car is a top priority for both drivers and organizers. Seat belts are one of the key safety devices in these activities. To ensure the performance and reliability of seat belts, there are several international certification standards. This article introduces three main racing seat belt certification standards: FIA 8853-2016, SFI 16.1, and SFI 16.5.

FIA 8853-2016

The FIA (Fédération Internationale de l'Automobile) 8853-2016 certification standard is one of the latest standards designed specifically for racing seat belts.
It provides detailed regulations on the design, materials, manufacturing process, and performance of racing seat belts.

  • Performance Testing: The seat belts must pass a series of dynamic tests, including durability, tensile strength, and impact tests, to ensure they remain stable under extreme conditions.
  • Material and Design Requirements: FIA 8853-2016 specifies that seat belts must be made from high-strength materials and designed to provide optimal protection in the event of a racing accident.
  • Installation and Use: The standard also provides detailed instructions on the proper installation and use of seat belts to ensure that drivers can quickly and safely enter and exit the vehicle.

SFI 16.1

The SFI Foundation is a non-profit organization focused on motorsports safety standards, and SFI 16.1 is one of its certification standards for racing seat belts.

  • Scope: SFI 16.1 is primarily applicable to ground racing, including dirt track and oval track racing.
  • Material Requirements: The standard requires seat belts to be made of high-strength polyester fibers to ensure durability under high-stress use.
  • Testing Specifications: SFI 16.1 requires dynamic load testing and abrasion testing to verify the reliability of seat belts in various scenarios.
  • Labeling and Certification: Seat belts certified under SFI 16.1 must have a certification label and undergo periodic retesting to maintain certification validity.

SFI 16.5

SFI 16.5 is another certification standard for racing seat belts, primarily used for higher-level and higher-risk racing activities.

    • Enhanced Requirements: Compared to SFI 16.1, SFI 16.5 has higher requirements for materials and performance testing, including more stringent durability and heat resistance tests.
    • Application Scope: SFI 16.5 is typically applied to high-level racing activities such as Formula racing and endurance racing.
    • Certification Process: The SFI 16.5 certification process includes detailed manufacturing process inspections and more frequent performance testing to ensure that each batch of products meets the standards.


    Choosing the right seat belt in motorsports is a key step in ensuring the safety of drivers. FIA 8853-2016, SFI 16.1, and SFI 16.5 are three widely accepted and applied certification standards in the industry. Understanding the differences between these standards can help drivers and racing teams choose the seat belts that best suit their needs, providing the greatest safety assurance during races.

    Posted by TBRACING team